
Course Meeting Times

Lectures: 2 sessions / week, 1.5 hours / session


9.00 Introduction to Psychology or 9.01 Introduction to Neuroscience, or permission of instructor.

(Available on OCW: 9.00SC, 9.00, and 9.01)

Course Description

+++
## Relaxed crystal structures (computed, ±0.05 eV per atom)

SmYFe6
Space group R3m (No. 160), 72 atoms in the conventional cell
Cell: a = 5.137 Å, c = 49.183 Å
Sm ×3 at 0.3333 0.6667 0.0957; neighbours 12 Fe at 2.99–3.12 Å, 3 Sm at 3.20 Å, 1 Y at 3.50 Å
Sm ×3 at 0.6667 0.3333 0.2624; neighbours 12 Fe at 2.97–3.10 Å, 4 Y at 3.21–3.49 Å
Sm ×3 at 0.0000 0.0000 0.0711; neighbours 12 Fe at 2.99–3.12 Å, 3 Sm at 3.20 Å, 1 Y at 3.50 Å
Y ×3 at 0.3333 0.6667 0.2376; neighbours 12 Fe at 2.97–3.10 Å, 3 Sm at 3.21 Å, 1 Y at 3.47 Å
Y ×3 at 0.6667 0.3333 0.3333; neighbours 18 Fe at 2.97–3.25 Å, 2 Sm at 3.49 Å
Y ×3 at 0.3333 0.6667 0.1670; neighbours 18 Fe at 2.97–3.24 Å, 1 Y at 3.47 Å, 1 Sm at 3.50 Å
Fe ×9 at 0.8322 0.6643 0.1267; neighbours 7 Fe at 2.47–2.59 Å, 3 Sm at 2.99–3.12 Å, 2 Y at 3.24 Å
Fe ×9 at 0.1657 0.3315 0.2929; neighbours 7 Fe at 2.47–2.58 Å, 2 Sm at 2.97 Å, 3 Y at 3.10–3.25 Å
Fe ×9 at 0.5012 0.0024 0.0401; neighbours 7 Fe at 2.47–2.59 Å, 3 Sm at 2.99–3.12 Å, 2 Y at 3.24 Å
Fe ×9 at 0.8342 0.6683 0.2071; neighbours 7 Fe at 2.46–2.58 Å, 4 Y at 2.97–3.24 Å, 1 Sm at 3.10 Å
Fe ×3 at 0.3333 0.6667 0.0002; neighbours 9 Fe at 2.47–2.97 Å, 3 Y at 2.97 Å
Fe ×3 at 0.6667 0.3333 0.1672; neighbours 9 Fe at 2.46–2.97 Å, 3 Y at 2.97 Å
Fe ×3 at 0.0000 0.0000 0.1666; neighbours 9 Fe at 2.47–2.97 Å, 3 Y at 2.97 Å
Fe ×3 at 0.3333 0.6667 0.3329; neighbours 9 Fe at 2.47–2.97 Å, 3 Y at 2.97 Å
Fe ×3 at 0.6667 0.3333 0.0834; neighbours 6 Fe at 2.59 Å, 6 Sm at 3.03 Å
Fe ×3 at 0.0000 0.0000 0.2498; neighbours 6 Fe at 2.57 Å, 3 Y at 3.03 Å, 3 Sm at 3.03 Å
Volume 124.9 Å³ per formula unit, formation energy -0.20 eV per formula unit

---

SmYFe17
Space group R3m (No. 160), 57 atoms in the conventional cell
Cell: a = 8.509 Å, c = 12.418 Å
Sm ×3 at 0.3333 0.6667 0.0076; neighbours 19 Fe at 3.03–3.28 Å, 1 Y at 3.96 Å
Y ×3 at 0.3333 0.6667 0.3267; neighbours 19 Fe at 3.02–3.26 Å, 1 Sm at 3.96 Å
Fe ×9 at 0.4997 0.9994 0.4997; neighbours 10 Fe at 2.43–2.61 Å, 1 Y at 3.26 Å, 1 Sm at 3.28 Å
Fe ×18 at 0.9595 0.3336 0.3333; neighbours 11 Fe at 2.43–3.53 Å, 1 Y at 3.02 Å, 1 Sm at 3.03 Å
Fe ×3 at 0.3333 0.6667 0.7627; neighbours 13 Fe at 2.39–2.76 Å, 1 Sm at 3.04 Å
Fe ×3 at 0.3333 0.6667 0.5702; neighbours 13 Fe at 2.39–2.76 Å, 1 Y at 3.02 Å
Fe ×9 at 0.5005 0.0010 0.1559; neighbours 9 Fe at 2.45–2.65 Å, 1 Sm at 3.08 Å, 2 Y at 3.17–3.25 Å
Fe ×9 at 0.1663 0.3326 0.1778; neighbours 9 Fe at 2.46–2.65 Å, 1 Y at 3.08 Å, 2 Sm at 3.18–3.24 Å
Volume 259.5 Å³ per formula unit, formation energy 0.30 eV per formula unit


## Relaxed crystal structures (±6 kJ/mol per atom)

### FeSn
Space group P6/mmm (No. 191), 6 atoms in the conventional cell
Cell: a = 5.260 Å, c = 4.435 Å
Fe ×3 at 0.0000 0.5000 0.0000; neighbours 6 Sn at 2.63–2.69 Å, 4 Fe at 2.63 Å
Sn ×1 at 0.0000 0.0000 0.0000; neighbours 6 Fe at 2.63 Å
Sn ×2 at 0.6667 0.3333 0.5000; neighbours 6 Fe at 2.69 Å, 3 Sn at 3.04 Å
Volume 35.4 Å³ per formula unit, formation energy -3 kJ/mol

---

### Fe3Sn
Space group Pm-3m (No. 221), 4 atoms in the conventional cell
Cell: a = 3.803 Å
Fe ×3 at 0.5000 0.0000 0.0000; neighbours 4 Sn at 2.69 Å, 8 Fe at 2.69 Å
Sn ×1 at 0.5000 0.5000 0.5000; neighbours 12 Fe at 2.69 Å
Volume 55.0 Å³ per formula unit, formation energy 20 kJ/mol

---

### Fe3Sn
Space group P6_3/mmc (No. 194), 8 atoms in the conventional cell
Cell: a = 5.420 Å, c = 4.333 Å
Fe ×6 at 0.1537 0.3073 0.2500; neighbours 8 Fe at 2.50–2.92 Å, 4 Sn at 2.71–2.75 Å
Sn ×2 at 0.6667 0.3333 0.2500; neighbours 12 Fe at 2.71–2.75 Å
+++
Back to the article.

The last quarter century has revealed the functional organization of the human brain in glorious detail, including an unexpectedly precise mapping of specific perceptual and cognitive functions to particular cortical regions. This course surveys the core perceptual and cognitive abilities of the human mind and asks how they are implemented in the brain. Specifically, we will explore in some detail a number of distinct domains of cognition like face recognition, navigation, number, language, music, and social cognition, and the cortical regions and networks that implement these functions. Key themes include the representations, development, and degree of functional specificity of these components of mind and brain. The course also emphasizes the inferences that can (and cannot) be drawn from each of the main methods in human cognitive neuroscience. The course will take students straight to the cutting edge of the field, empowering them to understand and critically evaluate empirical articles in the current literature.

Major Goals of the Course

  • To understand the big questions in the field, and what is at stake theoretically for each
  • To appreciate what we have discovered so far about the functional organization of the human brain over the last quarter century
  • To enable you to understand the strengths, limitations, and synergies of the major methods in cognitive neuroscience, including what can and cannot be inferred from each
  • To bring you straight to the cutting edge of the field, empowering you to read and critically evaluate articles in the current literature, and to design your own new experiments

The focus will not be on memorizing details but on understanding principles.

Assignments and Grades

  • Midterm (25%)
  • Final (25%)
  • Readings: Approximately 2 papers per week. There is no textbook for this course as this is a fast-moving field so any textbook would be quickly out of date. We’ll be mostly reading articles that are hot off the press.
  • Written Assignments: short responses to assigned papers worth 2.5 points each. (25%)
  • Quizzes: 8 very short quizzes that will cover lecture material including the lecture in which the quiz is given, and readings. (10%)
  • Experimental Design Assignment: read a review article on intuitive physics and design an experiment using any of the methods of cognitive neuroscience to investigate this topic. (15%)

Information about Course Content

Note that some of the lectures are not available on OCW. Lectures 3, 14, and 22 consisted of student breakout groups, and lectures 17, 19 and 25 were not recorded or were canceled. Lecture 11 was canceled, but students watched the 2018 version of the lecture, which is included here.

For additional lectures from 2018 and many more videos on the brain by Prof. Kanwisher, please visit Nancy's Brain Talks website.